The United Kingdom's Bribery Act 2010: Implications for Companies on a Global Basis
Bribery blights lives. Its immediate victims include firms that lose out unfairly. The wider victims are government and society, undermined by a weakened rule of law and damaged social and economic development. At stake is the principle of free and fair competition, which stands diminished by each bribe offered or accepted.
Ultimately, the Bribery Act matters for Britain because our existing legislation is out of date. In updating our rules, I say to our international partners that the UK wants to play a leading role in stamping out corruption and supporting trade-led international developments. But I would argue too that the Act is directly beneficial for business. That’s because it creates clarity and a level playing field, helping to align trading nations around decent standards.
Kenneth Clarke
Next comes calculated results. The text continues afterwards.
<<<
Computed positions (bohr), relaxed molecules. Atoms in no particular order

atom,x (bohr),y (bohr),z (bohr)
H1,-1.492,-0.294,7.432
H2,5.496,-2.591,0.124
H3,-2.058,0.124,-9.810
O4,-0.832,-0.308,-6.121
H5,-3.089,4.928,2.455
C6,-3.424,-0.690,6.826
P7,-4.059,0.567,3.655
H8,-1.152,2.490,-0.582
H9,-1.016,3.869,4.876
C10,3.632,0.793,-0.830
H11,-2.714,-0.178,-1.781
H12,-3.729,-2.722,6.848
C13,1.228,0.478,-4.784
C14,-2.959,3.824,4.185
H15,-2.967,-4.271,0.696
H16,7.092,0.364,1.087
C17,-1.437,-3.530,1.847
H18,0.440,-0.198,3.067
C19,1.601,1.931,-8.737
H20,-0.161,-7.156,2.896
C21,2.777,1.857,-6.296
H22,3.686,2.842,-0.744
C23,-0.565,0.592,-8.517
H24,1.641,-4.458,4.202
C25,-1.079,0.429,-0.678
H26,1.518,-2.391,-2.023
H27,4.546,2.689,-5.747
H28,-4.183,4.710,5.584
H29,2.281,2.853,-10.414
C30,0.095,-5.135,3.044
C31,1.351,-0.330,-2.083
H32,-4.734,0.174,8.161
C33,-1.241,-0.714,1.975
C34,5.506,-0.545,0.181

Bonds of each atom but hydrogen, with their lengths:
O4: C13 2.579, C23 2.573
C6: H1 2.063, P7 3.470, H12 2.055, H32 2.060
P7: C6 3.470, C14 3.478, C33 3.522
C10: H22 2.052, C31 2.834, C34 2.515
C13: O4 2.579, C21 2.567, C31 2.822
C14: H5 2.056, P7 3.478, H9 2.063, H28 2.059
C17: H15 2.053, C30 2.521, C33 2.826
C19: C21 2.711, C23 2.556, H29 2.031
C21: C13 2.567, C19 2.711, H27 2.031
C23: H3 2.030, O4 2.573, C19 2.556
C25: H8 2.065, H11 2.064, C31 2.908, C33 2.893
C30: C17 2.521, H20 2.043, H24 2.047
C31: C10 2.834, C13 2.822, C25 2.908, H26 2.069
C33: P7 3.522, C17 2.826, H18 2.070, C25 2.893
C34: H2 2.047, C10 2.515, H16 2.040

Double bonds: C10=C34, C17=C30
Aromatic bonds: O4:C13, O4:C23, C13:C21, C19:C21, C19:C23

C31 [C@@H]: H26, C25, C13 clockwise seen from C10
C33 [C@H]: H18, C17, P7 anticlockwise seen from C25

SMILES: C=C[C@@H](C[C@H](C=C)P(C)C)c1ccco1

Atoms in the order of the SMILES: C34, C10, C31, C25, C33, C17, C30, P7, C14, C6, C13, C21, C19, C23, O4

---

atom,x (bohr),y (bohr),z (bohr)
C1,4.942,2.901,1.655
C2,3.664,0.806,0.304
C3,-3.029,-1.620,0.990
C4,1.577,1.265,-1.036
H5,8.414,1.288,-1.767
C6,-7.545,-1.206,0.336
H7,8.540,4.012,3.070
H8,0.287,-4.308,-2.918
H9,6.914,1.781,4.961
H10,-1.451,-2.071,2.209
C11,-5.485,-1.798,1.883
C12,0.115,-0.679,-2.467
C13,-10.198,-1.420,1.321
H14,-8.635,0.033,-3.360
H15,-11.532,-0.484,0.067
C16,7.399,2.288,3.023
H17,-10.762,-3.395,1.488
H18,-5.817,-2.384,3.813
H19,11.126,2.460,-0.165
H20,10.911,-0.799,-0.958
C21,-2.567,-0.854,-1.493
H22,0.026,-0.069,-4.448
O23,1.401,-3.025,-2.286
O24,4.090,5.032,1.765
C25,-4.603,-0.268,-3.041
C26,-7.069,-0.437,-2.132
H27,0.842,3.177,-1.099
C28,9.849,0.845,-0.346
O29,8.745,0.238,2.010
H30,-10.361,-0.570,3.189
H31,-4.270,0.329,-4.969
H32,4.479,-1.062,0.403

Bonds of each atom but hydrogen, with their lengths:
C1: C2 2.801, C16 2.878, O24 2.298
C2: C1 2.801, C4 2.522, H32 2.040
C3: H10 2.044, C11 2.619, C21 2.639
C4: C2 2.522, C12 2.822, H27 2.049
C6: C11 2.643, C13 2.838, C26 2.628
C11: C3 2.619, C6 2.643, H18 2.044
C12: C4 2.822, C21 2.859, H22 2.075, O23 2.681
C13: C6 2.838, H15 2.056, H17 2.061, H30 2.059
C16: C1 2.878, H7 2.068, H9 2.061, O29 2.653
C21: C3 2.639, C12 2.859, C25 2.624
O23: H8 1.813, C12 2.681
O24: C1 2.298
C25: C21 2.624, C26 2.634, H31 2.046
C26: C6 2.628, H14 2.045, C25 2.634
C28: H5 2.068, H19 2.067, H20 2.051, O29 2.672
O29: C16 2.653, C28 2.672

Double bonds: C1=O24, C2=C4
Aromatic bonds: C3:C11, C3:C21, C6:C11, C6:C26, C21:C25, C25:C26

C12 [C@@H]: H22, O23, C21 clockwise seen from C4
C2=C4 E: C1 and C12 on opposite sides
>>>
UK Secretary of State for Justice
Preamble to UK Bribery Act Guidance
March 2011
On July 1, 2011, the United Kingdom’s Bribery Act 2010 (“the UK Bribery Act”) will go into effect. This law, which was approved on April 8, 2010, is landmark legislation enacted in the UK to combat bribery in both the private and public sector. It replaces less effective bribery prohibitions found in British common law and the Prevention of Corruption Acts. On March 30, 2011, the Ministry of Justice published comprehensive Guidance on the Bribery Act (“the Guidance”), which applies to England, Wales, Scotland and Northern Ireland. The Guidance sets forth procedures which companies can implement to prevent persons associated with them from committing bribery in violation of Section 9 of the UK Bribery Act. The purpose of this article is to provide key information about the UK Bribery Act for companies which may fall under its purview, with an emphasis on the steps organizations can take to prevent acts which would be in violation of this law. This law is especially of interest to multi-national companies that may fall under the jurisdiction of both the U. S. Foreign Corrupt Practices Act (the “FCPA”) and the UK Bribery Act due to the broader implications of the British law.
Overview of the UK Bribery Act
- The UK Bribery Act makes the following acts criminal offenses, as set forth in its Sections 1, 2, 6, and 7, respectively:
o Active bribery (Section 1): When a person offers, promises or gives a bribe
o Passive bribery (Section 2): When a person requests, agrees to receive or accepts a bribe
o Commercial bribery (Section 6): Bribery of a foreign public official in order to obtain or retain business or an advantage in the conduct of business (including “facilitation” or “grease” payments)
o Commercial entity’s failing to prevent bribery (Section 7). When a commercial organization fails to prevent bribery by a person acting on its behalf - Broad definition of “Person”: “Person” is broadly defined, and includes foreign officials, business entities, and individuals, as well as UK citizens and companies and those who are “closely connected” to the UK, such as foreign UK residents and business organizations that carry on business in the UK.
- Definition of “bribery”: The Guidance states that, very generally, bribery is defined as “giving someone a financial advantage to encourage that person to perform their functions or activities improperly to reward that person for having already done so”. Bribery could include seeking to influence a decision maker by giving him or her some extra kind of benefit rather than what can legitimately be offered as part of a legal tender process.
- Acts committed outside of the UK: UK courts will have jurisdiction of the offenses of active, passive and commercial bribery that occur in the UK as well as offenses committed outside the UK where the person committing them has a “close connection” with the UK by virtue of being a British national or ordinary resident in the UK, a “body” incorporated in the UK, or a Scottish partnership.
- Offense of failing to prevent bribery. Section 7 of the UK Bribery Act provides that a commercial body can be liable for conduct amounting to a Section 9 active or commercial bribery on the part of a person who is neither a UK national or resident in the UK, nor a body incorporated, sectioned or formed in the UK. The UK Bribery Act states that it does not matter whether the acts or omissions which form part of the section 7 offenses take part in the UK or elsewhere. Therefore, provided that the organization is incorporated or formed in the UK, or it “carries on” a business or part of a business in the UK (wherever in the world it may be incorporated or formed), then UK courts will have jurisdiction.
- Section 7’s key phrase of “carries on a business”: Under the UK Bribery Act, only a “relevant commercial organization” can commit an offense under Section 7. A “relevant commercial organization” is defined as a body or partnership incorporated or formed in the UK irrespective of where it carries on a business, or an incorporated body or partnership which carries on a business in the UK irrespective of its place of incorporation or formation. The Guidance provides that the courts will be the final arbiter as to whether an organization “carries on a business” in the UK, taking into account the particular facts in individual cases, and recognizing the Government’s intentions regarding this phrase, which will include: 1) a common sense approach; 2) as long as the organization in question is incorporated, or is a partnership, it does not matter if it pursues primarily charitable or education aims or purely public functions; and 3) entities formed outside of the UK would not be covered by the UK Bribery Act if they do not have a demonstrable presence in the UK, such as:
o the mere fact that a company’s securities have been admitted to the UK Listing Authority’s Official List, or
o if the entity has a UK subsidiary, which will not, in itself, mean that a parent company is carrying on a business in the UK, since a subsidiary may act independently of its parent or other group companies. - Liability for failing to prevent bribery. A company may be liable for failing to prevent a person from bribing on its behalf but only if that person performs services for that business.
- Procedures as a full defense to infractions. An organization has a full defense if it can show it had adequate procedures in place to prevent bribery.
- Hospitality, promotional or other business expenditures. The Guidance states that in cases where it is alleged that hospitality is actually a cover for bribing someone, the authorities will look at factors such as the level of hospitality offered, the way in which it was provided and the level of influence the person receiving it had on the business decision in question. Hospitality or promotional expenditures that are “proportionate and reasonable” given the sort of business conducted are very unlikely to violate the UK Bribery Act. Therefore, businesses can continue to provide tickets to sporting events, take clients to dinner, offer gifts to clients as a reflection of good relations, or pay for reasonable travel expenses in order to demonstrate the entity’s goods and services to clients if that is reasonable and proportionate to the specific business. As Secretary of State Clarke wrote in the Guidance, “[r]est assured – no one wants to stop firms getting to know their clients by taking them to events like Wimbledon or the Grand Prix.”
- Facilitation payments. Facilitation (“grease”) payments, which are payments to induce officials to perform routine functions they are otherwise obligated to perform, are bribes under the UK Bribery Act as they were under the former UK bribery laws.
- Penalties. The UK Bribery Act provides penalties ranging from a fine to ten years’ imprisonment, depending upon the specific facts regarding the infraction.
Comparison of the UK Bribery Act to the U. S. Foreign Corrupt Practices Act. Companies which may fall under the purview of both the UK Bribery Act and the U. S. Foreign Corrupt Practices Act (the “FCPA”) should take note of some of the differences between the two laws, and the generally more expansive reach of the UK Bribery Act, including:
- Individuals and corporations. The FCPA forbids only bribery of foreign public officials; the UK Bribery Act forbids bribery of not only public officials, but also bribery involving individuals and corporate organizations.
- Facilitation payments. The FCPA does not cover “facilitation” or “grease” payments which are allowed by the local law of the country where business is being conducted; the UK Bribery Act forbids small bribes made to facilitate routine government action in the local country as it recognizes “the corrosive effect of facilitation payments and asks adhering countries to discourage companies from making such payments.
-- a table of results --
____________
Bond dissociation enthalpies, calculated (isolated molecules, 298.15 K, ±2 kJ/mol):

C#CC1COC(=O)C1S

| bond | radicals formed | bond dissociation enthalpy (kJ/mol) |
| --- | --- | --- |
| C-C | [C]#C + O=C1OC[CH]C1S | 510.3 |
| C-S | C#CC1[CH]C(=O)OC1 + sulfanyl radical, [SH] | 291.6 |
| C-H | [C]#CC1COC(=O)C1S + hydrogen atom, [H] | 560.5 |
| C-H | C#C[C]1COC(=O)C1S + hydrogen atom, [H] | 364.6 |
| C-H | C#CC1[CH]OC(=O)C1S + hydrogen atom, [H] | 414.6 |
| C-H | C#CC1COC(=O)[C]1S + hydrogen atom, [H] | 354.7 |
| S-H | C#CC1COC(=O)C1[S] + hydrogen atom, [H] | 372.2 |

CSc1onc2ncc(NC(C)=O)nc12

| bond | radicals formed | bond dissociation enthalpy (kJ/mol) |
| --- | --- | --- |
| C-S | methyl radical, [CH3] + CC(=O)Nc1cnc2noc([S])c2n1 | 256.7 |
| C-S | C[S] + CC(=O)Nc1cnc2no[c]c2n1 | 393.3 |
| C-N | CSc1onc2nc[c]nc12 + CC([NH])=O | 458.9 |
| C-N | CSc1onc2ncc([NH])nc12 + acetyl radical, C[C]=O | 335.1 |
| C-C | CSc1onc2ncc(N[C]=O)nc12 + methyl radical, [CH3] | 372.9 |
| C-H | [CH2]Sc1onc2ncc(NC(C)=O)nc12 + hydrogen atom, [H] | 399.4 |
| C-H | CSc1onc2n[c]c(NC(C)=O)nc12 + hydrogen atom, [H] | 444.6 |
| N-H | CSc1onc2ncc([N]C(C)=O)nc12 + hydrogen atom, [H] | 396.2 |
| C-H | [CH2]C(=O)Nc1cnc2noc(SC)c2n1 + hydrogen atom, [H] | 409.8 |

-----

**Computed bond lengths and angles (isolated molecules, atoms numbered as in the SMILES, hydrogens last)**

NC(=O)CC(=O)c1ccc(Cl)cc1

{"bond": "N1-C2", "length_angstrom": 1.356}
{"bond": "C2=O3", "length_angstrom": 1.215}
{"bond": "C2-C4", "length_angstrom": 1.524}
{"bond": "C4-C5", "length_angstrom": 1.517}
{"bond": "C5=O6", "length_angstrom": 1.217}
{"bond": "C5-C7", "length_angstrom": 1.486}
{"bond": "C7:C8", "length_angstrom": 1.397}
{"bond": "C8:C9", "length_angstrom": 1.384}
{"bond": "C9:C10", "length_angstrom": 1.392}
{"bond": "C10-Cl11", "length_angstrom": 1.727}
{"bond": "C10:C12", "length_angstrom": 1.388}
{"bond": "C12:C13", "length_angstrom": 1.389}
{"bond": "C13:C7", "length_angstrom": 1.396}

{"angle": "N1-C2-O3", "value_degrees": 123.8}
{"angle": "N1-C2-C4", "value_degrees": 113.8}
{"angle": "O3-C2-C4", "value_degrees": 122.4}
{"angle": "C2-C4-C5", "value_degrees": 109.7}
{"angle": "C4-C5-O6", "value_degrees": 119.7}
{"angle": "C4-C5-C7", "value_degrees": 118.8}
{"angle": "O6-C5-C7", "value_degrees": 121.4}
{"angle": "C5-C7-C8", "value_degrees": 118.4}
{"angle": "C5-C7-C13", "value_degrees": 121.8}
{"angle": "C8-C7-C13", "value_degrees": 119.7}
{"angle": "C7-C8-C9", "value_degrees": 120.5}
{"angle": "C8-C9-C10", "value_degrees": 119.0}
{"angle": "C9-C10-Cl11", "value_degrees": 119.2}
{"angle": "C9-C10-C12", "value_degrees": 121.5}

NC(=O)CC(N)=O

{"bond": "N1-C2", "length_angstrom": 1.352}
{"bond": "C2=O3", "length_angstrom": 1.221}
{"bond": "C2-C4", "length_angstrom": 1.514}
{"bond": "C4-C5", "length_angstrom": 1.526}
{"bond": "C5-N6", "length_angstrom": 1.350}
{"bond": "C5=O7", "length_angstrom": 1.216}

{"angle": "N1-C2-O3", "value_degrees": 122.0}
{"angle": "N1-C2-C4", "value_degrees": 115.4}
{"angle": "O3-C2-C4", "value_degrees": 122.6}
{"angle": "C2-C4-C5", "value_degrees": 115.2}
{"angle": "C4-C5-N6", "value_degrees": 115.4}
{"angle": "C4-C5-O7", "value_degrees": 120.3}
{"angle": "N6-C5-O7", "value_degrees": 124.2}

NCC(=O)CC(=O)B(O)O

{"bond": "N1-C2", "length_angstrom": 1.441}
{"bond": "C2-C3", "length_angstrom": 1.513}
{"bond": "C3=O4", "length_angstrom": 1.215}
{"bond": "C3-C5", "length_angstrom": 1.513}
{"bond": "C5-C6", "length_angstrom": 1.529}
____________
Advice to Companies. Business entities that could be governed by the UK Bribery Act, including those that operate multi-nationally but are not incorporated in the UK, should review and implement, as appropriate, the Principles of Bribery Prevention that are set forth in the Guidance. These following six principles of bribery prevention recognize that the preventive measures are flexible and proportionate and depend on many factors, including the size of the organization:
- Proportionate procedures. A company’s procedures to prevent bribery by persons associated with it are proportionate to the bribery risks faced by the entity, and to the “nature, scale and complexity” of the organization’s activities. The procedures are to be “clear, practical, accessible, effectively implemented and enforced”. Therefore, the first step for each company in determining the appropriate bribery prevention procedures should be to conduct a risk assessment of its entire organization. Bribery prevention procedures may be stand-alone procedures or part of more expansive guidance.
- Top-level commitment of zero tolerance towards bribery. The top level of a company must be committed to preventing bribery by persons associated with it, and must foster a corporate culture in which bribery is never acceptable. Top-level management commitment, no matter the size or structure of an organization, is likely to include communication of the company’s stance against bribery, and an “appropriate degree of involvement in developing bribery prevention procedures”. Such communications are likely to include a commitment to zero tolerance towards bribery and an articulation of the business benefits of a prohibition against bribery.
- Risk assessment. Companies are expected to assess the nature and extent of their exposure to “potential external and internal risks of bribery” by individuals associated with them. Business entities are to ensure that this assessment is “periodic, informed and documented”. Some of the risk assessment tools could include oversight of the risk assessment by top management, appropriate resourcing of these efforts depending upon the size of the business, and due diligence inquiries as a risk mitigation tool.
- Due Diligence. Business entities should apply due diligence procedures, taking a proportionate and risk-based approach, regarding all persons who “perform or will perform services for or on behalf” of the company in order to mitigate risks it has identified regarding bribery. These efforts can be taken by either internal company resources or external consultants.
- Communications and Training. Businesses are to ensure that bribery prevention policies and procedures are “embedded and understood” through their organizations through internal and external communications and training proportionate to the risks faced that bribery could be committed by those who work in the organization. Recommended communications are those pertaining to policies on such matters as decision making, financial controls, hospitality and promotional expenditure, facilitation payments, training, charitable and political donations, penalties for breach of company rules, and the explanation of management roles at all levels to prevent bribery.
- Monitoring and Review. Companies should monitor and review procedures created to prevent bribery by individuals associated with the business, and to make necessary improvements. Examples of such procedures include: 1) systems established to deter, detect and investigate bribery; 2) programs to monitor the ethical quality of business transactions; and 3) internal financial control mechanisms.